To do:
Write out the material further on again, unchanged.

Input:
+++
# Relaxed crystal structures (calculated, ±0.05 eV/atom)

### H2Si2O3
Space group P1 (No. 1), 70 atoms in the conventional cell
Cell: a = 7.343 Å, b = 10.819 Å, c = 12.513 Å, α = 95.51 °, β = 103.58 °, γ = 108.63 °
Si: neighbours 0 to 1 H at 1.44–1.48 Å, 1 to 3 O at 1.60–1.90 Å, 0 to 3 Si at 2.32–2.51 Å
H: neighbours 0 to 1 Si at 1.44–1.48 Å, 0 to 1 O at 0.96–1.00 Å
O: neighbours 0 to 1 H at 0.96–1.00 Å, 1 to 2 Si at 1.60–1.90 Å
Volume 90.0 Å³ per formula unit, formation energy -1.660 eV/atom

### KCa4H16Si8O29
Space group P4/mnc (No. 128), 116 atoms in the conventional cell
Cell: a = 8.911 Å, c = 15.766 Å
K ×2 at 0.0000 0.0000 0.0000
Ca ×8 at 0.2475 0.1129 0.5000
Si ×16 at 0.0839 0.2281 0.3097
H ×16 at 0.1733 0.4491 0.4109
H ×16 at 0.4266 0.2280 0.3507
O ×8 at 0.3675 0.8675 0.2500
O ×16 at 0.1895 0.0873 0.2811
O ×16 at 0.0993 0.2655 0.4077
O ×16 at 0.4500 0.2187 0.4103
O ×2 at 0.0000 0.0000 0.5000
Volume 625.9 Å³ per formula unit, formation energy -2.353 eV/atom

### BeO
Space group P1 (No. 1), 100 atoms in the conventional cell
Cell: a = 8.906 Å, b = 9.178 Å, c = 9.982 Å, α = 82.28 °, β = 85.59 °, γ = 88.80 °
Be: neighbours 3 to 4 O at 1.46–1.92 Å
O: neighbours 3 to 4 Be at 1.46–1.92 Å
Volume 16.1 Å³ per formula unit, formation energy -2.836 eV/atom

### BaMg14SiO16
Space group P1 (No. 1), 32 atoms in the conventional cell
Cell: a = 4.187 Å, b = 8.011 Å, c = 10.475 Å, α = 89.30 °, β = 89.90 °, γ = 89.96 °
Ba ×1 at 0.9988 0.4885 0.5589
Mg ×1 at 0.9997 0.9970 0.5092
Mg ×1 at 0.9940 0.5035 0.0222
Mg ×1 at 0.5015 0.9991 0.2177
Mg ×1 at 0.4995 0.0032 0.7094
Mg ×1 at 0.5004 0.5001 0.2378
Mg ×1 at 0.4997 0.5040 0.8259
Mg ×1 at 0.4917 0.2486 0.0175
Mg ×1 at 0.4997 0.2351 0.4246
Mg ×1 at 0.4883 0.7551 0.0140
Mg ×1 at 0.4997 0.7573 0.4305
Mg ×1 at 0.0011 0.2536 0.2325
Mg ×1 at 0.0033 0.2057 0.8257
Mg ×1 at 0.0011 0.7450 0.2408
Mg ×1 at 0.0016 0.7875 0.8153
Si ×1 at 0.9616 0.9914 0.0201
O ×1 at 0.9930 0.2538 0.0242
O ×1 at 0.9996 0.2194 0.4264
O ×1 at 0.9912 0.7596 0.0250
O ×1 at 0.9997 0.7711 0.4346
O ×1 at 0.5016 0.2428 0.2313
O ×1 at 0.5005 0.2442 0.8038
O ×1 at 0.5016 0.7563 0.2366
O ×1 at 0.4998 0.7655 0.8048
O ×1 at 0.5598 0.9993 0.0343
O ×1 at 0.4996 0.9972 0.5037
O ×1 at 0.4944 0.5046 0.0181
O ×1 at 0.4993 0.4951 0.4388
O ×1 at 0.0188 0.9984 0.1865
O ×1 at 0.9992 0.0038 0.6994
O ×1 at 0.0003 0.5013 0.2158
O ×1 at 0.9996 0.5126 0.8146
Volume 351.3 Å³ per formula unit, formation energy -2.846 eV/atom


# Relaxed crystal structures (±0.05 eV per atom)

LiZrPd2
Space group I4/mmm (No. 139), 8 atoms in the conventional cell
Cell: a = 4.512 Å, c = 6.285 Å
Li ×2 at 0.0000 0.0000 0.0000
Zr ×2 at 0.0000 0.0000 0.5000
Pd ×4 at 0.0000 0.5000 0.2500
Volume 64.0 Å³ per formula unit, formation energy -2.21 eV per formula unit

Li4MnVP3O12
Space group P1 (No. 1), 42 atoms in the conventional cell
Cell: a = 7.365 Å, b = 7.420 Å, c = 10.479 Å, α = 102.36 °, β = 106.76 °, γ = 99.49 °
Li ×1 at 0.4412 0.1356 0.8191
Li ×1 at 0.0365 0.8759 0.0764
Li ×1 at 0.8904 0.4808 0.8740
Li ×1 at 0.6687 0.2660 0.6403
Li ×1 at 0.3285 0.7358 0.3594
Li ×1 at 0.1171 0.5218 0.1299
Li ×1 at 0.9565 0.1136 0.9301
Li ×1 at 0.5621 0.8395 0.1762
Mn ×1 at 0.9236 0.1927 0.4302
Mn ×1 at 0.0832 0.7961 0.5757
V ×1 at 0.3620 0.6699 0.8985
V ×1 at 0.6341 0.3419 0.1051
P ×1 at 0.7517 0.7206 0.7340
P ×1 at 0.0897 0.2646 0.6865
P ×1 at 0.4993 0.8457 0.6771
P ×1 at 0.5049 0.1527 0.3237
P ×1 at 0.9188 0.7454 0.3153
P ×1 at 0.2479 0.2770 0.2766
O ×1 at 0.8287 0.3927 0.0263
+++

Result:
# Relaxed crystal structures (calculated, ±0.05 eV/atom)

### H2Si2O3
Space group P1 (No. 1), 70 atoms in the conventional cell
Cell: a = 7.343 Å, b = 10.819 Å, c = 12.513 Å, α = 95.51 °, β = 103.58 °, γ = 108.63 °
Si: neighbours 0 to 1 H at 1.44–1.48 Å, 1 to 3 O at 1.60–1.90 Å, 0 to 3 Si at 2.32–2.51 Å
H: neighbours 0 to 1 Si at 1.44–1.48 Å, 0 to 1 O at 0.96–1.00 Å
O: neighbours 0 to 1 H at 0.96–1.00 Å, 1 to 2 Si at 1.60–1.90 Å
Volume 90.0 Å³ per formula unit, formation energy -1.660 eV/atom

### KCa4H16Si8O29
Space group P4/mnc (No. 128), 116 atoms in the conventional cell
Cell: a = 8.911 Å, c = 15.766 Å
K ×2 at 0.0000 0.0000 0.0000
Ca ×8 at 0.2475 0.1129 0.5000
Si ×16 at 0.0839 0.2281 0.3097
H ×16 at 0.1733 0.4491 0.4109
H ×16 at 0.4266 0.2280 0.3507
O ×8 at 0.3675 0.8675 0.2500
O ×16 at 0.1895 0.0873 0.2811
O ×16 at 0.0993 0.2655 0.4077
O ×16 at 0.4500 0.2187 0.4103
O ×2 at 0.0000 0.0000 0.5000
Volume 625.9 Å³ per formula unit, formation energy -2.353 eV/atom

### BeO
Space group P1 (No. 1), 100 atoms in the conventional cell
Cell: a = 8.906 Å, b = 9.178 Å, c = 9.982 Å, α = 82.28 °, β = 85.59 °, γ = 88.80 °
Be: neighbours 3 to 4 O at 1.46–1.92 Å
O: neighbours 3 to 4 Be at 1.46–1.92 Å
Volume 16.1 Å³ per formula unit, formation energy -2.836 eV/atom

### BaMg14SiO16
Space group P1 (No. 1), 32 atoms in the conventional cell
Cell: a = 4.187 Å, b = 8.011 Å, c = 10.475 Å, α = 89.30 °, β = 89.90 °, γ = 89.96 °
Ba ×1 at 0.9988 0.4885 0.5589
Mg ×1 at 0.9997 0.9970 0.5092
Mg ×1 at 0.9940 0.5035 0.0222
Mg ×1 at 0.5015 0.9991 0.2177
Mg ×1 at 0.4995 0.0032 0.7094
Mg ×1 at 0.5004 0.5001 0.2378
Mg ×1 at 0.4997 0.5040 0.8259
Mg ×1 at 0.4917 0.2486 0.0175
Mg ×1 at 0.4997 0.2351 0.4246
Mg ×1 at 0.4883 0.7551 0.0140
Mg ×1 at 0.4997 0.7573 0.4305
Mg ×1 at 0.0011 0.2536 0.2325
Mg ×1 at 0.0033 0.2057 0.8257
Mg ×1 at 0.0011 0.7450 0.2408
Mg ×1 at 0.0016 0.7875 0.8153
Si ×1 at 0.9616 0.9914 0.0201
O ×1 at 0.9930 0.2538 0.0242
O ×1 at 0.9996 0.2194 0.4264
O ×1 at 0.9912 0.7596 0.0250
O ×1 at 0.9997 0.7711 0.4346
O ×1 at 0.5016 0.2428 0.2313
O ×1 at 0.5005 0.2442 0.8038
O ×1 at 0.5016 0.7563 0.2366
O ×1 at 0.4998 0.7655 0.8048
O ×1 at 0.5598 0.9993 0.0343
O ×1 at 0.4996 0.9972 0.5037
O ×1 at 0.4944 0.5046 0.0181
O ×1 at 0.4993 0.4951 0.4388
O ×1 at 0.0188 0.9984 0.1865
O ×1 at 0.9992 0.0038 0.6994
O ×1 at 0.0003 0.5013 0.2158
O ×1 at 0.9996 0.5126 0.8146
Volume 351.3 Å³ per formula unit, formation energy -2.846 eV/atom


# Relaxed crystal structures (±0.05 eV per atom)

LiZrPd2
Space group I4/mmm (No. 139), 8 atoms in the conventional cell
Cell: a = 4.512 Å, c = 6.285 Å
Li ×2 at 0.0000 0.0000 0.0000
Zr ×2 at 0.0000 0.0000 0.5000
Pd ×4 at 0.0000 0.5000 0.2500
Volume 64.0 Å³ per formula unit, formation energy -2.21 eV per formula unit

Li4MnVP3O12
Space group P1 (No. 1), 42 atoms in the conventional cell
Cell: a = 7.365 Å, b = 7.420 Å, c = 10.479 Å, α = 102.36 °, β = 106.76 °, γ = 99.49 °
Li ×1 at 0.4412 0.1356 0.8191
Li ×1 at 0.0365 0.8759 0.0764
Li ×1 at 0.8904 0.4808 0.8740
Li ×1 at 0.6687 0.2660 0.6403
Li ×1 at 0.3285 0.7358 0.3594
Li ×1 at 0.1171 0.5218 0.1299
Li ×1 at 0.9565 0.1136 0.9301
Li ×1 at 0.5621 0.8395 0.1762
Mn ×1 at 0.9236 0.1927 0.4302
Mn ×1 at 0.0832 0.7961 0.5757
V ×1 at 0.3620 0.6699 0.8985
V ×1 at 0.6341 0.3419 0.1051
P ×1 at 0.7517 0.7206 0.7340
P ×1 at 0.0897 0.2646 0.6865
P ×1 at 0.4993 0.8457 0.6771
P ×1 at 0.5049 0.1527 0.3237
P ×1 at 0.9188 0.7454 0.3153
P ×1 at 0.2479 0.2770 0.2766
O ×1 at 0.8287 0.3927 0.0263